**Input**
+++
Relaxed crystal structures (computed, ±0.05 eV/atom)

### LiLa2Os
Space group Fm-3m (No. 225), 16 atoms in the conventional cell
Cell: a = 7.244 Å
Li ×4 at 0.5000 0.5000 0.5000
La ×8 at 0.7500 0.7500 0.2500
Os ×4 at 0.0000 0.0000 0.0000
Volume 95.0 Å³ per formula unit, formation energy 0.041 eV/atom
Same arrangement of atoms: Nd2RuZn

### Li2LaPb
Space group Fm-3m (No. 225), 16 atoms in the conventional cell
Cell: a = 7.003 Å
Li ×8 at 0.7500 0.7500 0.2500
La ×4 at 0.5000 0.5000 0.5000
Pb ×4 at 0.5000 0.0000 0.5000
Volume 85.8 Å³ per formula unit, formation energy -0.457 eV/atom
Same arrangement of atoms: MgDyZn2, PmAu2Zn, ThAu2In

### LiLa2Ru
Space group Fm-3m (No. 225), 16 atoms in the conventional cell
Cell: a = 7.265 Å
Li ×4 at 0.5000 0.5000 0.5000
La ×8 at 0.7500 0.7500 0.2500
Ru ×4 at 0.5000 0.0000 0.5000
Volume 95.8 Å³ per formula unit, formation energy -0.046 eV/atom

### Li3LaSb2
Space group P-3m1 (No. 164), 6 atoms in the conventional cell
Cell: a = 4.597 Å, c = 7.396 Å
Li ×1 at 0.0000 0.0000 0.5000
Li ×2 at 0.6667 0.3333 0.3564
La ×1 at 0.0000 0.0000 0.0000
Sb ×2 at 0.3333 0.6667 0.2587
Volume 135.4 Å³ per formula unit, formation energy -1.000 eV/atom
Same arrangement of atoms: Li3GdBi2, Li3NdSb2, Li3CeSb2, Li3LaBi2

### LiLaSn2
Space group Cmcm (No. 63), 16 atoms in the conventional cell
Cell: a = 4.539 Å, b = 19.088 Å, c = 4.476 Å
Li ×4 at 0.0000 0.3244 0.7500
La ×4 at 0.0000 0.1067 0.7500
Sn ×4 at 0.0000 0.4562 0.7500
Sn ×4 at 0.5000 0.2507 0.7500
Volume 97.0 Å³ per formula unit, formation energy -0.736 eV/atom

### Li2LaSn
Space group Fm-3m (No. 225), 16 atoms in the conventional cell
Cell: a = 6.948 Å
Li ×8 at 0.2500 0.2500 0.7500
La ×4 at 0.0000 0.0000 0.0000
Sn ×4 at 0.5000 0.5000 0.5000
Volume 83.9 Å³ per formula unit, formation energy -0.545 eV/atom
Same arrangement of atoms: Li2PmAl, CeAgAu2

* * *

Relaxed crystal structure (±0.05 eV per atom)

### La3Lu
Space group I4/mmm (No. 139), 8 atoms in the conventional cell
Cell: a = 5.194 Å, c = 10.393 Å
La ×4 at 0.0000 0.5000 0.2500
La ×2 at 0.0000 0.0000 0.5000
Lu ×2 at 0.0000 0.0000 0.0000
Volume 140.2 Å³ per formula unit, formation energy 0.12 eV per formula unit
+++

**To do**
Give each line before this that contains "Li3GdBi2".

**Result**
Same arrangement of atoms: Li3GdBi2, Li3NdSb2, Li3CeSb2, Li3LaBi2